[Material]
____________
## Crystal structures (computed, from a machine-learned potential, ±6 kJ/mol per atom)

GdPaRu2
Space group Fm-3m (No. 225), 16 atoms in the conventional cell
Cell: a = 6.821 Å
Gd ×4 at 0.0000 0.5000 0.0000
Pa ×4 at 0.5000 0.5000 0.0000
Ru ×8 at 0.7500 0.2500 0.2500
Volume 79.3 Å³ per formula unit, formation energy -134 kJ/mol

MgHo2Bi4O12
Space group P1 (No. 1), 19 atoms in the conventional cell
Cell: a = 5.539 Å, b = 6.065 Å, c = 8.917 Å, α = 92.71 °, β = 96.94 °, γ = 97.61 °
Ho ×1 at 0.9796 0.1032 0.7729
Ho ×1 at 0.4246 0.3203 0.2114
Mg ×1 at 0.6428 0.7913 0.3073
Bi ×1 at 0.9362 0.5453 0.9923
Bi ×1 at 0.9953 0.5644 0.5265
Bi ×1 at 0.4646 0.0458 0.5376
Bi ×1 at 0.5124 0.9312 0.9781
O ×1 at 0.7723 0.5119 0.3186
O ×1 at 0.7576 0.7882 0.8638
O ×1 at 0.8022 0.8794 0.5397
O ×1 at 0.7152 0.2285 0.9257
O ×1 at 0.7371 0.2942 0.6142
O ×1 at 0.6519 0.0568 0.1986
O ×1 at 0.3193 0.9577 0.7283
O ×1 at 0.3183 0.7803 0.3950
O ×1 at 0.4439 0.6384 0.0919
O ×1 at 0.2102 0.0738 0.0113
O ×1 at 0.2654 0.2612 0.4224
O ×1 at 0.1104 0.4676 0.8144
Volume 294.1 Å³ per formula unit, formation energy -3235 kJ/mol

Rb2LiNdF6
Space group Fm-3m (No. 225), 40 atoms in the conventional cell
Cell: a = 8.627 Å
Rb ×8 at 0.2500 0.2500 0.2500
Li ×4 at 0.0000 0.0000 0.0000
Nd ×4 at 0.0000 0.5000 0.0000
F ×24 at 0.2600 0.5000 0.0000
Volume 160.5 Å³ per formula unit, formation energy -3396 kJ/mol

K2Mo2P2O11
Space group Pbcn (No. 60), 68 atoms in the conventional cell
Cell: a = 9.269 Å, b = 8.815 Å, c = 10.908 Å
K ×8 at 0.2056 0.5096 0.0865
Mo ×8 at 0.5782 0.7321 0.6540
P ×8 at 0.5700 0.6764 0.1277
O ×8 at 0.6281 0.2967 0.3247
O ×8 at 0.8914 0.0128 0.1477
O ×4 at 0.0000 0.7557 0.7500
O ×8 at 0.7003 0.7744 0.1009
O ×8 at 0.9498 0.1980 0.4657
O ×8 at 0.5801 0.9227 0.6372
Volume 222.8 Å³ per formula unit, formation energy -3899 kJ/mol

---

## Crystal structures (±1.2 kcal/mol per atom)

### TbP3O9
Space group C2/c (No. 15), 208 atoms in the conventional cell
Cell: a = 22.730 Å, b = 13.426 Å, c = 9.992 Å, β = 96.35 °
Tb ×8 at 0.8846 0.8625 0.7286; neighbours 6 O at 2.23–2.31 Å
Tb ×8 at 0.1350 0.6197 0.2319; neighbours 6 O at 2.24–2.31 Å
P ×8 at 0.3083 0.4653 0.4363; neighbours 4 O at 1.48–1.60 Å
P ×8 at 0.2170 0.4265 0.0677; neighbours 4 O at 1.48–1.59 Å
P ×8 at 0.2445 0.2941 0.2962; neighbours 4 O at 1.48–1.59 Å
P ×4 at 0.0000 0.5278 0.7500; neighbours 4 O at 1.48–1.58 Å
P ×8 at 0.9624 0.6789 0.5497; neighbours 4 O at 1.48–1.59 Å
P ×8 at 0.0528 0.7881 0.4240; neighbours 4 O at 1.48–1.59 Å
P ×4 at 0.0000 0.9512 0.2500; neighbours 4 O at 1.48–1.58 Å
O ×8 at 0.3200 0.4643 0.8279; neighbours 1 P at 1.48 Å, 1 Tb at 2.31 Å
O ×8 at 0.3586 0.4099 0.5093; neighbours 1 P at 1.48 Å, 1 Tb at 2.30 Å
O ×8 at 0.1867 0.3964 0.9351; neighbours 1 P at 1.48 Å, 1 Tb at 2.24 Å
O ×8 at 0.1837 0.4872 0.1576; neighbours 1 P at 1.48 Å, 1 Tb at 2.26 Å
O ×8 at 0.7956 0.7258 0.3235; neighbours 1 P at 1.48 Å, 1 Tb at 2.24 Å
O ×8 at 0.1849 0.2562 0.3170; neighbours 1 P at 1.48 Å, 1 Tb at 2.25 Å
O ×8 at 0.0564 0.4723 0.7748; neighbours 1 P at 1.48 Å, 1 Tb at 2.25 Å
O ×8 at 0.9098 0.6272 0.4812; neighbours 1 P at 1.48 Å, 1 Tb at 2.26 Å
O ×8 at 0.9522 0.7648 0.6379; neighbours 1 P at 1.48 Å, 1 Tb at 2.28 Å
O ×8 at 0.0874 0.7548 0.3148; neighbours 1 P at 1.48 Å, 1 Tb at 2.31 Å
O ×8 at 0.0843 0.8092 0.5590; neighbours 1 P at 1.48 Å, 1 Tb at 2.28 Å
O ×8 at 0.5545 0.5079 0.2324; neighbours 1 P at 1.48 Å, 1 Tb at 2.23 Å
O ×8 at 0.2778 0.5205 0.5501; neighbours 2 P at 1.58 Å
____________

[Request]
Copy the lines before this exactly.

[Reply]
## Crystal structures (computed, from a machine-learned potential, ±6 kJ/mol per atom)

GdPaRu2
Space group Fm-3m (No. 225), 16 atoms in the conventional cell
Cell: a = 6.821 Å
Gd ×4 at 0.0000 0.5000 0.0000
Pa ×4 at 0.5000 0.5000 0.0000
Ru ×8 at 0.7500 0.2500 0.2500
Volume 79.3 Å³ per formula unit, formation energy -134 kJ/mol

MgHo2Bi4O12
Space group P1 (No. 1), 19 atoms in the conventional cell
Cell: a = 5.539 Å, b = 6.065 Å, c = 8.917 Å, α = 92.71 °, β = 96.94 °, γ = 97.61 °
Ho ×1 at 0.9796 0.1032 0.7729
Ho ×1 at 0.4246 0.3203 0.2114
Mg ×1 at 0.6428 0.7913 0.3073
Bi ×1 at 0.9362 0.5453 0.9923
Bi ×1 at 0.9953 0.5644 0.5265
Bi ×1 at 0.4646 0.0458 0.5376
Bi ×1 at 0.5124 0.9312 0.9781
O ×1 at 0.7723 0.5119 0.3186
O ×1 at 0.7576 0.7882 0.8638
O ×1 at 0.8022 0.8794 0.5397
O ×1 at 0.7152 0.2285 0.9257
O ×1 at 0.7371 0.2942 0.6142
O ×1 at 0.6519 0.0568 0.1986
O ×1 at 0.3193 0.9577 0.7283
O ×1 at 0.3183 0.7803 0.3950
O ×1 at 0.4439 0.6384 0.0919
O ×1 at 0.2102 0.0738 0.0113
O ×1 at 0.2654 0.2612 0.4224
O ×1 at 0.1104 0.4676 0.8144
Volume 294.1 Å³ per formula unit, formation energy -3235 kJ/mol

Rb2LiNdF6
Space group Fm-3m (No. 225), 40 atoms in the conventional cell
Cell: a = 8.627 Å
Rb ×8 at 0.2500 0.2500 0.2500
Li ×4 at 0.0000 0.0000 0.0000
Nd ×4 at 0.0000 0.5000 0.0000
F ×24 at 0.2600 0.5000 0.0000
Volume 160.5 Å³ per formula unit, formation energy -3396 kJ/mol

K2Mo2P2O11
Space group Pbcn (No. 60), 68 atoms in the conventional cell
Cell: a = 9.269 Å, b = 8.815 Å, c = 10.908 Å
K ×8 at 0.2056 0.5096 0.0865
Mo ×8 at 0.5782 0.7321 0.6540
P ×8 at 0.5700 0.6764 0.1277
O ×8 at 0.6281 0.2967 0.3247
O ×8 at 0.8914 0.0128 0.1477
O ×4 at 0.0000 0.7557 0.7500
O ×8 at 0.7003 0.7744 0.1009
O ×8 at 0.9498 0.1980 0.4657
O ×8 at 0.5801 0.9227 0.6372
Volume 222.8 Å³ per formula unit, formation energy -3899 kJ/mol

---

## Crystal structures (±1.2 kcal/mol per atom)

### TbP3O9
Space group C2/c (No. 15), 208 atoms in the conventional cell
Cell: a = 22.730 Å, b = 13.426 Å, c = 9.992 Å, β = 96.35 °
Tb ×8 at 0.8846 0.8625 0.7286; neighbours 6 O at 2.23–2.31 Å
Tb ×8 at 0.1350 0.6197 0.2319; neighbours 6 O at 2.24–2.31 Å
P ×8 at 0.3083 0.4653 0.4363; neighbours 4 O at 1.48–1.60 Å
P ×8 at 0.2170 0.4265 0.0677; neighbours 4 O at 1.48–1.59 Å
P ×8 at 0.2445 0.2941 0.2962; neighbours 4 O at 1.48–1.59 Å
P ×4 at 0.0000 0.5278 0.7500; neighbours 4 O at 1.48–1.58 Å
P ×8 at 0.9624 0.6789 0.5497; neighbours 4 O at 1.48–1.59 Å
P ×8 at 0.0528 0.7881 0.4240; neighbours 4 O at 1.48–1.59 Å
P ×4 at 0.0000 0.9512 0.2500; neighbours 4 O at 1.48–1.58 Å
O ×8 at 0.3200 0.4643 0.8279; neighbours 1 P at 1.48 Å, 1 Tb at 2.31 Å
O ×8 at 0.3586 0.4099 0.5093; neighbours 1 P at 1.48 Å, 1 Tb at 2.30 Å
O ×8 at 0.1867 0.3964 0.9351; neighbours 1 P at 1.48 Å, 1 Tb at 2.24 Å
O ×8 at 0.1837 0.4872 0.1576; neighbours 1 P at 1.48 Å, 1 Tb at 2.26 Å
O ×8 at 0.7956 0.7258 0.3235; neighbours 1 P at 1.48 Å, 1 Tb at 2.24 Å
O ×8 at 0.1849 0.2562 0.3170; neighbours 1 P at 1.48 Å, 1 Tb at 2.25 Å
O ×8 at 0.0564 0.4723 0.7748; neighbours 1 P at 1.48 Å, 1 Tb at 2.25 Å
O ×8 at 0.9098 0.6272 0.4812; neighbours 1 P at 1.48 Å, 1 Tb at 2.26 Å
O ×8 at 0.9522 0.7648 0.6379; neighbours 1 P at 1.48 Å, 1 Tb at 2.28 Å
O ×8 at 0.0874 0.7548 0.3148; neighbours 1 P at 1.48 Å, 1 Tb at 2.31 Å
O ×8 at 0.0843 0.8092 0.5590; neighbours 1 P at 1.48 Å, 1 Tb at 2.28 Å
O ×8 at 0.5545 0.5079 0.2324; neighbours 1 P at 1.48 Å, 1 Tb at 2.23 Å
O ×8 at 0.2778 0.5205 0.5501; neighbours 2 P at 1.58 Å